Monday, October 3, 2011

I'm bringin' sexy back...

Alrighty, I guess it's time to face the facts...gonna have my head shaved Thursday night, with my sister Jill and Will going bald right next to me. My sister Leanne is cutting hers short in support and Colleen will be there to memorialize the event and hold my hand:) Too much of my hair is falling out to deny it any longer, and I really want to be able to donate it to the Locks of Love program, so I'm as ready as I'll ever be! I am most nervous about going to work the first couple days after I'm bald; it's such a public admission of my very private fight, and I know it will be hard for me to answer people's (understandable) questions. Colleen and I thought of several rude things to say, but I'll try and behave;) Shaving my head on Thursday means I'll have the weekend to get used to it at least. Plus I'll be in FL, so it's all good. Fingers crossed that I'm one of those inexplicably sexy bald women:)


  1. You were an adorable baby and bald as a cue ball for a lo-ong time!As long as this works,#@%& the hair!!XOXO

  2. You work it, girl! Sometimes a woman's got to do what a woman's got to do. Not like you're ever gonna wake up and think it's a excellent idea to shave your head. Thursday is a perfect day to bite the bullet, then treat yourself to a long, sunny weekend in the sand.

    As far as twits (chuckleheads, my dad's favorite, nice visual image)who might pop up at work, well, heaven knows they were there before Thursday, unfortunately they will not all die out overnight. There will be kind hearted, supportive advocates as well. Take the good ones and run with them, don't look back. Misbehave when called for, PRN!

Unrelated to the article above, numbers from a calculation:
+++
## Relaxed crystal structures (computed, ±5 kJ/mol per atom)

In4SnSe4
Space group Pa-3 (No. 205), 72 atoms in the conventional cell
Cell: a = 12.674 Å
In ×24 at 0.2258 0.5327 0.0683; neighbours 3 Se at 2.59–2.66 Å, 1 Sn at 2.79 Å
In ×8 at 0.7746 0.2254 0.7254; neighbours 3 Se at 2.66 Å, 1 Sn at 2.78 Å
Sn ×8 at 0.5987 0.9013 0.0987; neighbours 4 In at 2.78 Å
Se ×24 at 0.7648 0.1732 0.9284; neighbours 3 In at 2.62–2.66 Å
Se ×8 at 0.5744 0.4256 0.9256; neighbours 3 In at 2.59 Å
Volume 254.5 Å³ per formula unit, formation energy -501 kJ/mol
Same arrangement of atoms: In4SnS4, Ga4GeS4, In4GeS4

GdGaGe2O7
Space group P2_1/c (No. 14), 44 atoms in the conventional cell
Cell: a = 7.134 Å, b = 6.545 Å, c = 12.716 Å, β = 117.57 °
Gd ×4 at 0.2380 0.6457 0.9741; neighbours 9 O at 2.30–2.65 Å
Ga ×4 at 0.2111 0.6007 0.2311; neighbours 5 O at 1.85–1.99 Å
Ge ×4 at 0.7834 0.8425 0.0414; neighbours 4 O at 1.70–1.77 Å
Ge ×4 at 0.2990 0.0884 0.2224; neighbours 4 O at 1.73–1.79 Å
O ×4 at 0.5880 0.8276 0.5192; neighbours 1 Ge at 1.70 Å, 2 Gd at 2.30–2.41 Å
O ×4 at 0.7839 0.1104 0.7190; neighbours 1 Ge at 1.73 Å, 1 Ga at 1.99 Å, 1 Gd at 2.40 Å
O ×4 at 0.1499 0.3118 0.1858; neighbours 1 Ge at 1.74 Å, 1 Ga at 1.97 Å, 1 Gd at 2.58 Å
O ×4 at 0.2549 0.9997 0.0795; neighbours 2 Ge at 1.76–1.79 Å, 1 Gd at 2.65 Å
O ×4 at 0.9898 0.8376 0.5764; neighbours 1 Ge at 1.77 Å, 1 Ga at 1.91 Å, 2 Gd at 2.48–2.64 Å
O ×4 at 0.4293 0.6236 0.1906; neighbours 1 Ge at 1.75 Å, 1 Ga at 1.86 Å, 1 Gd at 2.45 Å
O ×4 at 0.2092 0.5519 0.3736; neighbours 1 Ge at 1.73 Å, 1 Ga at 1.85 Å, 1 Gd at 2.31 Å
Volume 131.6 Å³ per formula unit, formation energy -2684 kJ/mol

ZnH8N4Cl2
Space group C2/m (No. 12), 30 atoms in the conventional cell
Cell: a = 8.857 Å, b = 7.908 Å, c = 4.125 Å, β = 106.38 °
Zn ×2 at 0.0000 0.0000 0.0000; neighbours 4 N at 2.16 Å, 2 Cl at 2.54 Å
H ×8 at 0.3394 0.3348 0.4564; neighbours 1 N at 1.02 Å
H ×8 at 0.4484 0.1921 0.7089; neighbours 1 N at 1.02 Å
N ×8 at 0.4493 0.3099 0.6091; neighbours 2 H at 1.02 Å, 1 N at 1.44 Å, 1 Zn at 2.16 Å
Cl ×4 at 0.7101 0.0000 0.9709; neighbours 1 Zn at 2.54 Å
Volume 138.6 Å³ per formula unit, formation energy -618 kJ/mol

HfTc2Sn
Space group Fm-3m (No. 225), 16 atoms in the conventional cell
Cell: a = 6.452 Å
Hf ×4 at 0.0000 0.0000 0.0000; neighbours 8 Tc at 2.79 Å, 6 Sn at 3.23 Å
Tc ×8 at 0.2500 0.2500 0.7500; neighbours 4 Sn at 2.79 Å, 4 Hf at 2.79 Å, 6 Tc at 3.23 Å
Sn ×4 at 0.0000 0.5000 0.0000; neighbours 8 Tc at 2.79 Å, 6 Hf at 3.23 Å
Volume 67.2 Å³ per formula unit, formation energy -128 kJ/mol
Same arrangement of atoms: ScAu2Zn, Ti2MnNi, Zr2ReCo, Ti2CoRh

N3SeS4Cl5
Space group P2_12_12_1 (No. 19), 52 atoms in the conventional cell
Cell: a = 7.164 Å, b = 9.742 Å, c = 16.325 Å
Se ×4 at 0.9068 0.4370 0.0138; neighbours 5 Cl at 2.20–2.61 Å
S ×4 at 0.7582 0.1644 0.2608; neighbours 1 N at 1.56 Å, 1 S at 2.08 Å
S ×4 at 0.9129 0.1025 0.8119; neighbours 2 N at 1.55–1.57 Å
S ×4 at 0.3008 0.7007 0.8303; neighbours 2 N at 1.55–1.57 Å
S ×4 at 0.5839 0.9056 0.6621; neighbours 1 N at 1.56 Å, 1 S at 2.08 Å
N ×4 at 0.1645 0.7031 0.7549; neighbours 2 S at 1.57 Å
N ×4 at 0.1448 0.4499 0.6938; neighbours 2 S at 1.55–1.56 Å
N ×4 at 0.3945 0.5627 0.8528; neighbours 2 S at 1.55 Å
Cl ×4 at 0.0848 0.9093 0.3332; neighbours 1 Se at 2.51 Å
Cl ×4 at 0.5800 0.8739 0.9724; neighbours 1 Se at 2.23 Å
Cl ×4 at 0.0931 0.9650 0.6261; neighbours 1 Se at 2.30 Å
Cl ×4 at 0.6399 0.5476 0.0259; neighbours 1 Se at 2.20 Å
+++

  3. I have no doubt you're going to be sexy as all get out! I'm thinking Will might not look too bad his own self! Besides - if people stop and stare - you just think its because of the bald head thing - really people have been staring at your butt for years - you've just never noticed :-)

Unrelated to the article above, simulation data:
# Crystal structures (computed, from a machine-learned potential, ±0.03 eV per atom)

FePO4
Space group Pnma (No. 62), 24 atoms in the conventional cell
Cell: a = 9.776 Å, b = 5.757 Å, c = 4.762 Å
Fe ×4 at 0.7259 0.7500 0.0494; neighbours 6 O at 1.91–2.12 Å
P ×4 at 0.9072 0.7500 0.6022; neighbours 4 O at 1.51–1.56 Å
O ×4 at 0.8819 0.7500 0.2899; neighbours 1 P at 1.51 Å, 1 Fe at 1.91 Å
O ×4 at 0.5587 0.7500 0.8368; neighbours 1 P at 1.51 Å, 1 Fe at 1.92 Å
O ×8 at 0.8323 0.5439 0.7506; neighbours 1 P at 1.56 Å, 2 Fe at 2.03–2.12 Å
Volume 67.0 Å³ per formula unit, formation energy -13.27 eV per formula unit

CoPO4
Space group P2_1/c (No. 14), 72 atoms in the conventional cell
Cell: a = 8.762 Å, b = 8.288 Å, c = 17.468 Å, β = 119.50 °
Co ×4 at 0.6571 0.7104 0.5970; neighbours 4 O at 1.83–1.85 Å
Co ×4 at 0.3150 0.7907 0.2387; neighbours 4 O at 1.83–1.84 Å
Co ×4 at 0.0253 0.7149 0.9218; neighbours 4 O at 1.83 Å
P ×4 at 0.6619 0.3336 0.5917; neighbours 4 O at 1.53 Å
P ×4 at 0.3197 0.1651 0.2336; neighbours 4 O at 1.53 Å
P ×4 at 0.0240 0.3366 0.9157; neighbours 4 O at 1.53 Å
O ×4 at 0.1727 0.6499 0.1509; neighbours 1 P at 1.54 Å, 1 Co at 1.84 Å
O ×4 at 0.3799 0.5009 0.3838; neighbours 1 P at 1.53 Å, 1 Co at 1.84 Å
O ×4 at 0.5077 0.7435 0.4796; neighbours 1 P at 1.53 Å, 1 Co at 1.83 Å
O ×4 at 0.8500 0.7359 0.8070; neighbours 1 P at 1.53 Å, 1 Co at 1.84 Å
O ×4 at 0.0520 0.2509 0.9993; neighbours 1 P at 1.53 Å, 1 Co at 1.83 Å
O ×4 at 0.7409 0.2237 0.6726; neighbours 1 P at 1.53 Å, 1 Co at 1.84 Å
O ×4 at 0.2808 0.9956 0.1934; neighbours 1 P at 1.53 Å, 1 Co at 1.83 Å
O ×4 at 0.3915 0.1557 0.3333; neighbours 1 P at 1.53 Å, 1 Co at 1.85 Å
O ×4 at 0.1055 0.5054 0.9398; neighbours 1 P at 1.53 Å, 1 Co at 1.84 Å
O ×4 at 0.7947 0.3531 0.5591; neighbours 1 P at 1.54 Å, 1 Co at 1.84 Å
O ×4 at 0.4510 0.2467 0.2125; neighbours 1 P at 1.53 Å, 1 Co at 1.83 Å
O ×4 at 0.1125 0.2381 0.8743; neighbours 1 P at 1.53 Å, 1 Co at 1.84 Å
Volume 92.0 Å³ per formula unit, formation energy -11.28 eV per formula unit

Al11P12O48
Space group P1 (No. 1), 142 atoms in the conventional cell
Cell: a = 13.984 Å, b = 14.062 Å, c = 16.047 Å, α = 114.90 °, β = 90.45 °, γ = 119.55 °
Al: neighbours 4 to 6 O at 1.70–2.27 Å
P: neighbours 4 O at 1.49–1.61 Å
O: neighbours 1 P at 1.49–1.61 Å, 0 to 1 Al at 1.70–2.27 Å
Volume 1197.6 Å³ per formula unit, formation energy -199.63 eV per formula unit

---

# MP4O11 (P2_1/c), M = Fe, Co, Ni and Zn (±0.03 eV/atom)

- FeP4O11: a 5.329 Å, b 22.269 Å, c 7.423 Å, β 109.2 °, energy of formation −2.290 eV/atom
- CoP4O11: a 5.304 Å, b 22.235 Å, c 7.392 Å, β 109.9 °, energy of formation −2.264 eV/atom
- NiP4O11: a 5.245 Å, b 22.161 Å, c 7.344 Å, β 110.2 °, energy of formation −2.256 eV/atom
- ZnP4O11: a 5.287 Å, b 22.204 Å, c 7.393 Å, β 109.9 °, energy of formation −2.326 eV/atom

-----

## Crystal structure (computed, ±1.2 kcal/mol per atom)

Hf4C3N
Space group R-3m (No. 166), 24 atoms in the conventional cell
Cell: a = 3.260 Å, c = 31.907 Å
Hf ×6 at 0.6667 0.3333 0.4588; neighbours 6 C at 2.30–2.34 Å, 12 Hf at 3.24–3.26 Å
Hf ×6 at 0.0000 0.0000 0.6240; neighbours 3 C at 2.26 Å, 3 N at 2.32 Å, 3 Hf at 3.24 Å
C ×6 at 0.3333 0.6667 0.4151; neighbours 6 Hf at 2.26–2.34 Å
C ×3 at 0.0000 0.0000 0.5000; neighbours 6 Hf at 2.30 Å
N ×3 at 0.6667 0.3333 0.3333; neighbours 6 Hf at 2.32 Å
Volume 97.9 Å³ per formula unit, formation energy -249 kcal/mol

    Florida is just the place to get used to your new look too. What time does our flight leave? LYF

  4. Although you do have beautiful hair, I've always felt your face and spirit are even more beautiful and what I notice most. Others do too. I loved the parable you posted about the girl with 3 hairs left on her head who decided to braid them, etc...that story is about you.
    Hats off to Will, Jill and Leanne (pardon the pun). Love and hugs to you my beautiful and Sexy friend!

Relaxed crystal structure (calculated, from a machine-learned potential, ±0.7 kcal/mol per atom)

### Mg2Al3Si6O18
Space group P1 (No. 1), 58 atoms in the conventional cell
Cell: a = 9.396 Å, b = 9.417 Å, c = 9.481 Å, α = 61.21 °, β = 87.73 °, γ = 85.23 °
Mg ×1 at 0.2492 0.1323 0.6672; neighbours 6 O at 2.03–2.34 Å
Mg ×1 at 0.7544 0.8715 0.2632; neighbours 4 O at 1.95–2.11 Å
Mg ×1 at 0.2577 0.6786 0.6610; neighbours 4 O at 1.96–2.04 Å
Mg ×1 at 0.7600 0.1886 0.6307; neighbours 6 O at 1.88–2.39 Å
Al ×1 at 0.1860 0.5252 0.4817; neighbours 5 O at 1.77–2.05 Å
Al ×1 at 0.6961 0.5361 0.4595; neighbours 5 O at 1.75–1.96 Å
Al ×1 at 0.3204 0.0149 0.4300; neighbours 5 O at 1.78–1.97 Å
Al ×1 at 0.8083 0.0027 0.4679; neighbours 5 O at 1.75–1.93 Å
Al ×1 at 0.2441 0.9998 0.0271; neighbours 4 O at 1.73–1.79 Å
Al ×1 at 0.7172 0.9585 0.9372; neighbours 2 O at 1.82 Å
Si ×1 at 0.5709 0.7570 0.5765; neighbours 4 O at 1.59–1.65 Å
Si ×1 at 0.5552 0.2298 0.4111; neighbours 4 O at 1.60–1.67 Å
Si ×1 at 0.9182 0.6588 0.5998; neighbours 4 O at 1.60–1.65 Å
Si ×1 at 0.9659 0.3446 0.4310; neighbours 4 O at 1.60–1.67 Å
Si ×1 at 0.6407 0.7140 0.9235; neighbours 2 O at 1.63–1.65 Å
Si ×1 at 0.6366 0.2404 0.0681; neighbours 2 O at 1.64 Å, 1 Si at 2.43 Å
Si ×1 at 0.8151 0.4389 0.9548; neighbours 2 O at 1.62–1.65 Å, 1 Si at 2.43 Å
Si ×1 at 0.9008 0.6553 0.0975; neighbours 2 O at 1.62–1.67 Å
Si ×1 at 0.4705 0.2439 0.8176; neighbours 4 O at 1.59–1.66 Å
Si ×1 at 0.4714 0.7001 0.1913; neighbours 4 O at 1.58–1.70 Å
Si ×1 at 0.0308 0.9076 0.8313; neighbours 4 O at 1.58–1.69 Å
Si ×1 at 0.0097 0.1389 0.1742; neighbours 4 O at 1.57–1.73 Å
O ×1 at 0.2024 0.6802 0.2809; neighbours 1 O at 1.53 Å, 1 Al at 1.77 Å
O ×1 at 0.6154 0.5782 0.6066; neighbours 1 Si at 1.59 Å, 1 Al at 1.75 Å
O ×1 at 0.3066 0.4750 0.6448; neighbours 1 O at 1.45 Å, 1 Al at 1.80 Å, 1 Mg at 2.01 Å
O ×1 at 0.2877 0.0773 0.2240; neighbours 1 O at 1.54 Å, 1 Al at 1.78 Å
O ×1 at 0.6032 0.3835 0.4224; neighbours 1 Si at 1.60 Å, 1 Al at 1.92 Å, 1 Mg at 2.39 Å
O ×1 at 0.8848 0.8179 0.6197; neighbours 1 Si at 1.60 Å, 1 Al at 1.75 Å
O ×1 at 0.2222 0.9099 0.6273; neighbours 1 O at 1.46 Å, 1 Al at 1.89 Å, 2 Mg at 2.04–2.34 Å
O ×1 at 0.9105 0.1827 0.4447; neighbours 1 Si at 1.60 Å, 1 Al at 1.93 Å, 1 Mg at 2.24 Å
O ×1 at 0.1223 0.3380 0.5117; neighbours 1 Si at 1.67 Å, 1 Al at 1.80 Å, 1 Mg at 2.09 Å
O ×1 at 0.8496 0.6741 0.4381; neighbours 1 Si at 1.62 Å, 1 Al at 1.96 Å, 1 Mg at 1.97 Å
O ×1 at 0.0907 0.6304 0.5783; neighbours 1 Si at 1.64 Å, 1 Al at 1.81 Å, 1 Mg at 1.96 Å
O ×1 at 0.3932 0.1610 0.4709; neighbours 1 Si at 1.67 Å, 1 Al at 1.79 Å, 1 Mg at 2.18 Å
O ×1 at 0.8474 0.3868 0.5380; neighbours 1 Si at 1.63 Å, 1 Al at 1.82 Å, 1 Mg at 1.88 Å
O ×1 at 0.6570 0.8976 0.4352; neighbours 1 Si at 1.61 Å, 1 Al at 1.91 Å, 1 Mg at 1.95 Å
O ×1 at 0.4039 0.8138 0.5161; neighbours 1 Si at 1.65 Å, 1 Al at 1.78 Å, 1 Mg at 1.96 Å
O ×1 at 0.6626 0.0838 0.5402; neighbours 1 Si at 1.63 Å, 1 Al at 1.78 Å, 1 Mg at 1.89 Å
O ×1 at 0.5697 0.7433 0.7563; neighbours 2 Si at 1.63 Å
O ×1 at 0.5828 0.2436 0.2333; neighbours 2 Si at 1.64 Å
O ×1 at 0.8752 0.5045 0.7729; neighbours 2 Si at 1.62–1.65 Å
O ×1 at 0.9718 0.4917 0.2470; neighbours 2 Si at 1.62 Å
O ×1 at 0.3265 0.1542 0.8527; neighbours 1 Si at 1.59 Å, 1 Al at 1.79 Å, 1 Mg at 2.03 Å
O ×1 at 0.6150 0.6995 0.2809; neighbours 1 Si at 1.62 Å, 1 Al at 1.79 Å, 1 Mg at 2.11 Å
O ×1 at 0.4006 0.8798 0.1067; neighbours 1 Si at 1.58 Å, 1 Al at 1.73 Å
The page goes on here.

  5. TT~ I think people will be surprised by the fact that you're going through this & have been for so long. You've been so private about it. Now is the time to let your friends, family & co-workers surround you with their support. You can't keep up this tough as nails act forever sissy - this kind of forces you to allow those others in. Embrace it & let us help you :) hugs & kisses sissy!

  6. What Leanne said! AMEN SISTA!


  7. Oh, Jesus. Now I have to help you and surround you with my support? Can one of the kids show you how to get rid of this damn blog? :) :)

  8. Jill, the only thing I need from you is to keep making me laugh:) priceless xoxo
